Count the lines further down that hold "per".

## Relaxed crystal structure (computed, ±0.7 kcal/mol per atom)

### LiAg2C2N2O2
Space group P1 (No. 1), 9 atoms in the conventional cell
Cell: a = 3.085 Å, b = 5.200 Å, c = 9.017 Å, α = 93.27 °, β = 99.52 °, γ = 99.37 °
Li ×1 at 0.1253 0.9851 0.7154; neighbours 1 O at 1.93 Å, 2 N at 2.04–2.09 Å
Ag ×1 at 0.4934 0.0290 0.4316; neighbours 1 N at 2.43 Å
Ag ×1 at 0.8468 0.0088 0.0372; neighbours 3 N at 2.24–2.41 Å, 1 O at 2.51 Å
C ×1 at 0.4662 0.5615 0.8098; neighbours 1 O at 1.19 Å, 1 N at 1.20 Å
C ×1 at 0.6215 0.4587 0.2114; neighbours 1 N at 1.20 Å, 1 O at 1.20 Å
N ×1 at 0.4438 0.2341 0.1947; neighbours 1 C at 1.20 Å, 3 Ag at 2.24–2.43 Å
N ×1 at 0.6279 0.7868 0.8098; neighbours 1 C at 1.20 Å, 2 Li at 2.04–2.09 Å, 1 Ag at 2.24 Å
O ×1 at 0.8116 0.6812 0.2313; neighbours 1 C at 1.20 Å, 1 Ag at 2.51 Å
O ×1 at 0.2957 0.3382 0.8088; neighbours 1 C at 1.19 Å, 1 Li at 1.93 Å
Volume 140.2 Å³ per formula unit, formation energy −69 kcal/mol

-----

## Relaxed crystal structure (computed, machine-learned potential, ±0.7 kcal/mol per atom)

### Na4ScSnSi2PO12
Space group Cc (No. 9), 84 atoms in the conventional cell
Cell: a = 15.373 Å, b = 9.030 Å, c = 8.929 Å, β = 124.44 °
Na ×4 at 0.1784 0.9262 0.6141; neighbours 7 O at 2.43–2.87 Å
Na ×4 at 0.0220 0.3815 0.2369; neighbours 6 O at 2.38–2.80 Å
Na ×4 at 0.3164 0.4443 0.8895; neighbours 7 O at 2.43–2.92 Å
Na ×4 at 0.2584 0.2475 0.5107; neighbours 6 O at 2.39–2.51 Å
Sc ×4 at 0.3929 0.2542 0.3486; neighbours 6 O at 1.99–2.20 Å
Si ×4 at 0.0001 0.0470 0.2558; neighbours 4 O at 1.60–1.64 Å
Si ×4 at 0.1463 0.5970 0.5411; neighbours 4 O at 1.60–1.64 Å
Sn ×4 at 0.1051 0.2511 0.6517; neighbours 6 O at 1.99–2.13 Å
P ×4 at 0.3477 0.1041 0.9564; neighbours 4 O at 1.51–1.55 Å
O ×4 at 0.3298 0.1417 0.1021; neighbours 1 P at 1.51 Å, 1 Sc at 2.10 Å, 1 Na at 2.47 Å
O ×4 at 0.4238 0.4487 0.2839; neighbours 1 Si at 1.60 Å, 1 Sc at 1.99 Å, 2 Na at 2.51–2.92 Å
O ×4 at 0.5335 0.1553 0.4848; neighbours 1 Si at 1.60 Å, 1 Sc at 1.99 Å, 1 Na at 2.38 Å
O ×4 at 0.1585 0.3751 0.8722; neighbours 1 Si at 1.64 Å, 1 Sn at 1.99 Å, 2 Na at 2.43–2.80 Å
O ×4 at 0.0772 0.0592 0.7290; neighbours 1 Si at 1.64 Å, 1 Sn at 2.00 Å, 2 Na at 2.59–2.87 Å
O ×4 at 0.9542 0.3341 0.5045; neighbours 1 P at 1.54 Å, 1 Sn at 2.05 Å
O ×4 at 0.2350 0.3235 0.2296; neighbours 1 Si at 1.62 Å, 1 Sc at 2.12 Å, 3 Na at 2.42–2.45 Å
O ×4 at 0.4255 0.3429 0.5887; neighbours 1 Si at 1.61 Å, 1 Sc at 2.07 Å, 3 Na at 2.41–2.51 Å
O ×4 at 0.3407 0.0632 0.4309; neighbours 1 P at 1.52 Å, 1 Sc at 2.20 Å, 3 Na at 2.43–2.62 Å
O ×4 at 0.2638 0.1794 0.7740; neighbours 1 P at 1.55 Å, 1 Sn at 2.13 Å, 3 Na at 2.39–2.62 Å
O ×4 at 0.0853 0.1460 0.4338; neighbours 1 Si at 1.64 Å, 1 Sn at 2.03 Å, 3 Na at 2.44–2.57 Å
O ×4 at 0.1554 0.4162 0.5619; neighbours 1 Si at 1.64 Å, 1 Sn at 2.04 Å, 3 Na at 2.42–2.56 Å
Volume 255.6 Å³ per formula unit, formation energy -1342 kcal/mol

-----

Relaxed crystal structures (computed, machine-learned potential, ±0.05 eV/atom)

### K3GdB6H24
Space group P2_1/c (No. 14), 68 atoms in the conventional cell
Cell: a = 7.610 Å, b = 8.116 Å, c = 13.578 Å, β = 123.85 °
K ×4 at 0.7534 0.4226 0.2384; neighbours 15 H at 2.63–3.36 Å, 5 B at 3.04–3.54 Å
K ×2 at 0.0000 0.5000 0.0000; neighbours 18 H at 2.59–3.43 Å, 6 B at 3.11–3.22 Å
Gd ×2 at 0.5000 0.0000 0.0000; neighbours 12 H at 2.29–2.34 Å, 6 B at 2.78–2.80 Å
B ×4 at 0.2700 0.2939 0.9378; neighbours 4 H at 1.21–1.23 Å, 1 Gd at 2.80 Å, 2 K at 3.11–3.25 Å

4